# Task
Copy the lines below exactly.

# Data
'''
## Mixtures of solids and their lowest-energy products at 0 K (computed)

WO2 + 2 Be -> W + 2 BeO   -150 ± 2 kcal/mol
3 SiTe2 + 4 Lu -> 3 Si + 2 Lu2Te3   -369 ± 11 kcal/mol

-----

## Crystal structures (computed, ±0.05 eV per atom)

### Mo3Zn
Space group Pm-3m (No. 221), 4 atoms in the conventional cell
Cell: a = 3.913 Å
Zn ×1 at 0.0000 0.0000 0.0000; neighbours 12 Mo at 2.77 Å
Mo ×3 at 0.0000 0.5000 0.5000; neighbours 8 Mo at 2.77 Å, 4 Zn at 2.77 Å
Volume 59.9 Å³ per formula unit, formation energy 0.76 eV per formula unit
Same arrangement of atoms: Mg3Tl, Hf3Pb, Li3Mg, Al3Sn

### Rb3FeS3
Space group P2_1/c (No. 14), 28 atoms in the conventional cell
Cell: a = 7.927 Å, b = 12.770 Å, c = 10.305 Å, β = 127.39 °
Rb ×4 at 0.3553 0.9247 0.1113; neighbours 6 S at 3.23–3.94 Å
Rb ×4 at 0.3874 0.6352 0.0185; neighbours 6 S at 3.18–4.13 Å
Rb ×4 at 0.8717 0.8108 0.0805; neighbours 7 S at 3.24–3.83 Å
Fe ×4 at 0.0627 0.5556 0.1535; neighbours 4 S at 2.25–2.32 Å
S ×4 at 0.1403 0.1101 0.6167; neighbours 2 Fe at 2.30–2.32 Å, 5 Rb at 3.23–4.13 Å
S ×4 at 0.1206 0.0505 0.2450; neighbours 1 Fe at 2.25 Å, 7 Rb at 3.28–3.83 Å
S ×4 at 0.3504 0.6608 0.3076; neighbours 1 Fe at 2.26 Å, 7 Rb at 3.18–3.94 Å
Volume 207.2 Å³ per formula unit, formation energy -8.05 eV per formula unit

### Cu2SiS3
Space group Fdd2 (No. 43), 96 atoms in the conventional cell
Cell: a = 7.398 Å, b = 22.345 Å, c = 10.165 Å
Cu ×16 at 0.4933 0.3277 0.4154; neighbours 4 S at 2.27–2.36 Å
Cu ×8 at 0.5000 0.5000 0.9193; neighbours 4 S at 2.30–2.36 Å
Cu ×8 at 0.5000 0.5000 0.4126; neighbours 4 S at 2.28 Å
Si ×16 at 0.9810 0.6656 0.4168; neighbours 4 S at 2.07–2.23 Å
S ×16 at 0.4846 0.5865 0.7859; neighbours 2 Si at 2.21–2.23 Å, 2 Cu at 2.36 Å
S ×16 at 0.9959 0.2588 0.2979; neighbours 1 Si at 2.08 Å, 3 Cu at 2.27–2.30 Å
S ×16 at 0.4892 0.4140 0.2930; neighbours 1 Si at 2.07 Å, 3 Cu at 2.28–2.29 Å
Volume 105.0 Å³ per formula unit, formation energy -3.66 eV per formula unit

-----

Crystal structures (computed, from a machine-learned potential, ±0.9 kcal/mol per atom)

CsLiZnS2
Space group I-4m2 (No. 119), 10 atoms in the conventional cell
Cell: a = 4.018 Å, c = 13.920 Å
Cs ×2 at 0.0000 0.0000 0.5000; neighbours 8 S at 3.58 Å
Li ×2 at 0.0000 0.5000 0.2500; neighbours 4 S at 2.40 Å
Zn ×2 at 0.5000 0.0000 0.2500; neighbours 4 S at 2.40 Å
S ×4 at 0.0000 0.0000 0.1561; neighbours 2 Zn at 2.40 Å, 2 Li at 2.40 Å, 4 Cs at 3.58 Å
Volume 112.4 Å³ per formula unit, formation energy -160 kcal/mol

---

Cs2NaCeCl6
Space group Fm-3m (No. 225), 40 atoms in the conventional cell
Cell: a = 10.817 Å
Cs ×8 at 0.7500 0.2500 0.2500; neighbours 12 Cl at 3.82 Å
Na ×4 at 0.0000 0.0000 0.5000; neighbours 6 Cl at 2.69 Å
Ce ×4 at 0.0000 0.0000 0.0000; neighbours 6 Cl at 2.72 Å
Cl ×24 at 0.7513 0.0000 0.5000; neighbours 1 Na at 2.69 Å, 1 Ce at 2.72 Å, 4 Cs at 3.82 Å
Volume 316.4 Å³ per formula unit, formation energy -571 kcal/mol

---

ThN3O14
Space group P2_1/c (No. 14), 72 atoms in the conventional cell
Cell: a = 6.739 Å, b = 12.573 Å, c = 14.116 Å, β = 116.09 °
Th ×4 at 0.3777 0.6331 0.0597; neighbours 9 O at 2.31–2.77 Å
N ×4 at 0.6720 0.7016 0.5571; neighbours 3 O at 1.19–1.29 Å
N ×4 at 0.9204 0.6673 0.9049; neighbours 3 O at 1.19–1.29 Å
N ×4 at 0.4355 0.5352 0.2569; neighbours 3 O at 1.19–1.29 Å
O ×4 at 0.7169 0.7640 0.6364; neighbours 1 N at 1.29 Å, 1 Th at 2.43 Å
O ×4 at 0.4763 0.7145 0.4816; neighbours 1 N at 1.29 Å, 1 Th at 2.44 Å
O ×4 at 0.7994 0.6382 0.5535; neighbours 1 N at 1.19 Å
'''

# Answer
## Mixtures of solids and their lowest-energy products at 0 K (computed)

WO2 + 2 Be -> W + 2 BeO   -150 ± 2 kcal/mol
3 SiTe2 + 4 Lu -> 3 Si + 2 Lu2Te3   -369 ± 11 kcal/mol

-----

## Crystal structures (computed, ±0.05 eV per atom)

### Mo3Zn
Space group Pm-3m (No. 221), 4 atoms in the conventional cell
Cell: a = 3.913 Å
Zn ×1 at 0.0000 0.0000 0.0000; neighbours 12 Mo at 2.77 Å
Mo ×3 at 0.0000 0.5000 0.5000; neighbours 8 Mo at 2.77 Å, 4 Zn at 2.77 Å
Volume 59.9 Å³ per formula unit, formation energy 0.76 eV per formula unit
Same arrangement of atoms: Mg3Tl, Hf3Pb, Li3Mg, Al3Sn

### Rb3FeS3
Space group P2_1/c (No. 14), 28 atoms in the conventional cell
Cell: a = 7.927 Å, b = 12.770 Å, c = 10.305 Å, β = 127.39 °
Rb ×4 at 0.3553 0.9247 0.1113; neighbours 6 S at 3.23–3.94 Å
Rb ×4 at 0.3874 0.6352 0.0185; neighbours 6 S at 3.18–4.13 Å
Rb ×4 at 0.8717 0.8108 0.0805; neighbours 7 S at 3.24–3.83 Å
Fe ×4 at 0.0627 0.5556 0.1535; neighbours 4 S at 2.25–2.32 Å
S ×4 at 0.1403 0.1101 0.6167; neighbours 2 Fe at 2.30–2.32 Å, 5 Rb at 3.23–4.13 Å
S ×4 at 0.1206 0.0505 0.2450; neighbours 1 Fe at 2.25 Å, 7 Rb at 3.28–3.83 Å
S ×4 at 0.3504 0.6608 0.3076; neighbours 1 Fe at 2.26 Å, 7 Rb at 3.18–3.94 Å
Volume 207.2 Å³ per formula unit, formation energy -8.05 eV per formula unit

### Cu2SiS3
Space group Fdd2 (No. 43), 96 atoms in the conventional cell
Cell: a = 7.398 Å, b = 22.345 Å, c = 10.165 Å
Cu ×16 at 0.4933 0.3277 0.4154; neighbours 4 S at 2.27–2.36 Å
Cu ×8 at 0.5000 0.5000 0.9193; neighbours 4 S at 2.30–2.36 Å
Cu ×8 at 0.5000 0.5000 0.4126; neighbours 4 S at 2.28 Å
Si ×16 at 0.9810 0.6656 0.4168; neighbours 4 S at 2.07–2.23 Å
S ×16 at 0.4846 0.5865 0.7859; neighbours 2 Si at 2.21–2.23 Å, 2 Cu at 2.36 Å
S ×16 at 0.9959 0.2588 0.2979; neighbours 1 Si at 2.08 Å, 3 Cu at 2.27–2.30 Å
S ×16 at 0.4892 0.4140 0.2930; neighbours 1 Si at 2.07 Å, 3 Cu at 2.28–2.29 Å
Volume 105.0 Å³ per formula unit, formation energy -3.66 eV per formula unit

-----

Crystal structures (computed, from a machine-learned potential, ±0.9 kcal/mol per atom)

CsLiZnS2
Space group I-4m2 (No. 119), 10 atoms in the conventional cell
Cell: a = 4.018 Å, c = 13.920 Å
Cs ×2 at 0.0000 0.0000 0.5000; neighbours 8 S at 3.58 Å
Li ×2 at 0.0000 0.5000 0.2500; neighbours 4 S at 2.40 Å
Zn ×2 at 0.5000 0.0000 0.2500; neighbours 4 S at 2.40 Å
S ×4 at 0.0000 0.0000 0.1561; neighbours 2 Zn at 2.40 Å, 2 Li at 2.40 Å, 4 Cs at 3.58 Å
Volume 112.4 Å³ per formula unit, formation energy -160 kcal/mol

---

Cs2NaCeCl6
Space group Fm-3m (No. 225), 40 atoms in the conventional cell
Cell: a = 10.817 Å
Cs ×8 at 0.7500 0.2500 0.2500; neighbours 12 Cl at 3.82 Å
Na ×4 at 0.0000 0.0000 0.5000; neighbours 6 Cl at 2.69 Å
Ce ×4 at 0.0000 0.0000 0.0000; neighbours 6 Cl at 2.72 Å
Cl ×24 at 0.7513 0.0000 0.5000; neighbours 1 Na at 2.69 Å, 1 Ce at 2.72 Å, 4 Cs at 3.82 Å
Volume 316.4 Å³ per formula unit, formation energy -571 kcal/mol

---

ThN3O14
Space group P2_1/c (No. 14), 72 atoms in the conventional cell
Cell: a = 6.739 Å, b = 12.573 Å, c = 14.116 Å, β = 116.09 °
Th ×4 at 0.3777 0.6331 0.0597; neighbours 9 O at 2.31–2.77 Å
N ×4 at 0.6720 0.7016 0.5571; neighbours 3 O at 1.19–1.29 Å
N ×4 at 0.9204 0.6673 0.9049; neighbours 3 O at 1.19–1.29 Å
N ×4 at 0.4355 0.5352 0.2569; neighbours 3 O at 1.19–1.29 Å
O ×4 at 0.7169 0.7640 0.6364; neighbours 1 N at 1.29 Å, 1 Th at 2.43 Å
O ×4 at 0.4763 0.7145 0.4816; neighbours 1 N at 1.29 Å, 1 Th at 2.44 Å
O ×4 at 0.7994 0.6382 0.5535; neighbours 1 N at 1.19 Å